**Given**
=====
Crystal structures (computed, ±6 kJ/mol per atom)

### SrTh3
Space group P6_3/mmc (No. 194), 8 atoms in the conventional cell
Cell: a = 7.387 Å, c = 5.982 Å
Sr ×2; neighbours 12 Th at 3.69–3.72 Å
Th ×6; neighbours 10 Th at 3.55–5.08 Å, 4 Sr at 3.69–3.72 Å
Volume 141.4 Å³ per formula unit, formation energy 110 kJ/mol
Same arrangement of atoms: KTh3

### Sr3Th
Space group Fm-3m (No. 225), 16 atoms in the conventional cell
Cell: a = 8.906 Å
Sr ×8; neighbours 4 Th at 3.86 Å, 10 Sr at 3.86–4.45 Å
Sr ×4; neighbours 8 Sr at 3.86 Å, 6 Th at 4.45 Å
Th ×4; neighbours 14 Sr at 3.86–4.45 Å
Volume 176.6 Å³ per formula unit, formation energy 145 kJ/mol
Same arrangement of atoms: ScCu3, Mn3Al, KAc3, YAg3

* * *

Crystal structures (±0.07 eV per atom)

SrTl
Space group Pm-3m (No. 221), 2 atoms in the conventional cell
Cell: a = 4.008 Å
Sr ×1 at 0.5000 0.5000 0.5000; neighbours 8 Tl at 3.47 Å, 6 Sr at 4.01 Å
Tl ×1 at 0.0000 0.0000 0.0000; neighbours 8 Sr at 3.47 Å
Volume 64.4 Å³ per formula unit, formation energy -1.08 eV per formula unit

Sr5Tl3
Space group I4/mcm (No. 140), 32 atoms in the conventional cell
Cell: a = 8.663 Å, c = 16.025 Å
Sr ×4 at 0.0000 0.0000 0.0000; neighbours 6 Tl at 3.45–4.01 Å, 8 Sr at 3.96 Å
Sr ×16 at 0.1729 0.6729 0.3544; neighbours 5 Tl at 3.44–3.62 Å, 11 Sr at 3.84–4.67 Å
Tl ×4 at 0.5000 0.5000 0.2500; neighbours 10 Sr at 3.62–4.01 Å
Tl ×8 at 0.3790 0.8790 0.5000; neighbours 1 Tl at 2.96 Å, 8 Sr at 3.44–3.48 Å
Volume 300.6 Å³ per formula unit, formation energy -3.43 eV per formula unit

SrTl3
Space group Pm-3m (No. 221), 4 atoms in the conventional cell
Cell: a = 4.842 Å
Sr ×1 at 0.5000 0.5000 0.5000; neighbours 12 Tl at 3.42 Å, 6 Sr at 4.84 Å
Tl ×3 at 0.5000 0.0000 0.0000; neighbours 4 Sr at 3.42 Å, 8 Tl at 3.42 Å
Volume 113.6 Å³ per formula unit, formation energy -1.44 eV per formula unit

SrTl3
Space group P6_3/mmc (No. 194), 8 atoms in the conventional cell
Cell: a = 7.028 Å, c = 5.274 Å
Sr ×2 at 0.6667 0.3333 0.2500; neighbours 12 Tl at 3.40–3.52 Å, 6 Sr at 4.84 Å
Tl ×6 at 0.3152 0.1576 0.7500; neighbours 6 Tl at 3.26–3.32 Å, 4 Sr at 3.40–3.52 Å
Volume 112.8 Å³ per formula unit, formation energy -1.51 eV per formula unit

SrTl2
Space group P6_3/mmc (No. 194), 6 atoms in the conventional cell
Cell: a = 5.018 Å, c = 8.104 Å
Sr ×2 at 0.0000 0.0000 0.2500; neighbours 12 Tl at 3.33–3.77 Å, 2 Sr at 4.05 Å
Tl ×4 at 0.3333 0.6667 0.4520; neighbours 4 Tl at 3.00–3.27 Å, 6 Sr at 3.33–3.77 Å
Volume 88.4 Å³ per formula unit, formation energy -1.49 eV per formula unit

Sr2ZnTl
Space group P4/mmm (No. 123), 4 atoms in the conventional cell
Cell: a = 5.623 Å, c = 3.917 Å
Sr ×2 at 0.5000 0.0000 0.5000; neighbours 4 Zn at 3.43 Å, 4 Tl at 3.43 Å, 6 Sr at 3.92–3.98 Å
Tl ×1 at 0.0000 0.0000 0.0000; neighbours 8 Sr at 3.43 Å
Zn ×1 at 0.5000 0.5000 0.0000; neighbours 8 Sr at 3.43 Å
Volume 123.8 Å³ per formula unit, formation energy -1.40 eV per formula unit

Sr3Tm
Space group P6_3/mmc (No. 194), 8 atoms in the conventional cell
Cell: a = 8.391 Å, c = 6.867 Å
Sr ×6 at 0.3362 0.1681 0.7500; neighbours 8 Sr at 4.16–4.23 Å, 4 Tm at 4.19 Å
Tm ×2 at 0.6667 0.3333 0.2500; neighbours 12 Sr at 4.19 Å
Volume 209.3 Å³ per formula unit, formation energy 0.79 eV per formula unit

Sr3U
Space group Pm-3m (No. 221), 4 atoms in the conventional cell
Cell: a = 5.709 Å
Sr ×3 at 0.5000 0.0000 0.0000; neighbours 4 U at 4.04 Å, 8 Sr at 4.04 Å
U ×1 at 0.5000 0.5000 0.5000; neighbours 12 Sr at 4.04 Å
=====

**Exercise**
Count the lines before this that hold "SrTl3".

**Solution**
2